Keep only the lines further down with "formula".

/*
TlF polymorphs (computed, ±0.3 kcal/mol)

a) I4mm, 42.5 Å³ per formula unit, energy above the lowest 3.2 kcal/mol; a = 3.919 Å, c = 5.540 Å
   Tl (0.000, 0.000, 0.998): 6 F at 2.75–2.80 Å
   F (0.500, 0.500, 0.002): 6 Tl at 2.75–2.80 Å

b) P4/nmm, 41.3 Å³ per formula unit, energy above the lowest 0.3 kcal/mol; a = 3.675 Å, c = 6.115 Å; origin choice 2
   Tl (0.750, 0.750, 0.744): 5 F at 2.39–2.70 Å
   F (0.250, 0.250, 0.864): 5 Tl at 2.39–2.70 Å

c) Pbcm, 41.9 Å³ per formula unit, energy above the lowest 0.0 kcal/mol; a = 6.066 Å, b = 5.515 Å, c = 5.005 Å
   Tl (0.256, 0.511, 0.750): 4 F at 2.41–2.65 Å
   F (0.864, 0.580, 0.750): 4 Tl at 2.41–2.65 Å

* * *

TlFeO2 polymorphs (±0.6 kcal/mol)

1) C2, 63.0 Å³ per formula unit, relative energy 0.0 kcal/mol; a = 9.497 Å, b = 5.475 Å, c = 5.789 Å, β = 123.1 °
   Tl (0.621, 0.999, 0.865): 3 O at 2.60–2.61 Å
   Fe (0.373, 0.500, 0.620): 4 O at 1.84–1.88 Å
   O (0.000, 0.002, 0.000): 2 Fe at 1.84 Å
   O (0.500, 0.652, 0.500): 2 Fe at 1.88 Å, 2 Tl at 2.60 Å
   O (0.326, 0.173, 0.502): 2 Fe at 1.88 Å, 2 Tl at 2.60 Å

2) R32, 63.0 Å³ per formula unit, relative energy 0.0 kcal/mol; a = 5.479 Å, c = 14.545 Å
   O (0.000, 0.000, 0.500): 2 Fe at 1.84 Å
   O (0.986, 0.319, 0.667): 2 Fe at 1.88 Å, 2 Tl at 2.60 Å
   Fe (0.000, 0.000, 0.627): 4 O at 1.84–1.88 Å
   Tl (0.333, 0.667, 0.545): 3 O at 2.60 Å

3) R-3m, 76.6 Å³ per formula unit, relative energy 13.0 kcal/mol; a = 5.800 Å, c = 15.784 Å
   Tl (0.000, 0.000, 0.202): 3 O at 2.67 Å
   Fe (0.333, 0.667, 0.282): 4 O at 1.83–1.86 Å
   O (0.667, 0.833, 0.333): 2 Fe at 1.86 Å, 2 Tl at 2.67 Å
   O (0.333, 0.667, 0.167): 2 Fe at 1.83 Å

* * *

Crystal structure (±0.03 eV/atom)

### NaTl2GaF6
Space group Fm-3m (No. 225), 40 atoms in the conventional cell
Cell: a = 8.369 Å
Na ×4 at 0.5000 0.5000 0.5000; neighbours 6 F at 2.29 Å
Tl ×8 at 0.7500 0.2500 0.7500; neighbours 12 F at 2.97 Å
Ga ×4 at 0.5000 0.0000 0.5000; neighbours 6 F at 1.89 Å
F ×24 at 0.7737 0.5000 0.5000; neighbours 1 Ga at 1.89 Å, 1 Na at 2.29 Å, 4 Tl at 2.97 Å
Volume 146.6 Å³ per formula unit, formation energy -2.559 eV/atom

* * *

K2TlGaA6 (Fm-3m), A = F, Cl and Br (±0.7 kcal/mol per atom)

compound: K2TlGaF6, K2TlGaCl6, K2TlGaBr6
a (Å): 8.895, 10.575, 11.105
volume per formula unit (Å³): 175.9, 295.7, 342.4
energy of formation (kcal/mol): -632, -370, -290

* * *

TlGeF3 polymorphs (±7 meV/atom)

A) P1, 101.7 Å³ per formula unit, energy above the lowest 32 meV/atom; a = 4.600 Å, b = 4.660 Å, c = 4.995 Å, α = 87.8 °, β = 71.9 °, γ = 89.2 °
   Tl (0.115, 0.078, 0.071): 4 F at 2.73–2.98 Å
   Ge (0.479, 0.528, 0.505): 3 F at 1.83 Å
   F (0.485, 0.918, 0.427): 1 Ge at 1.84 Å, 2 Tl at 2.89–2.98 Å
   F (0.532, 0.458, 0.135): 1 Ge at 1.83 Å, 1 Tl at 2.73 Å
   F (0.898, 0.519, 0.423): 1 Ge at 1.84 Å, 1 Tl at 2.73 Å
B) P2_1/m, 97.1 Å³ per formula unit, energy above the lowest 0 meV/atom; a = 4.767 Å, b = 5.850 Å, c = 7.193 Å, β = 104.6 °
   Tl (0.831, 0.250, 0.189): 6 F at 2.82–2.94 Å
   Ge (0.576, 0.250, 0.646): 3 F at 1.82 Å
   F (0.688, 0.029, 0.830): 1 Ge at 1.84 Å, 3 Tl at 2.82–2.94 Å
   F (0.791, 0.750, 0.322): 1 Ge at 1.82 Å

* * *

Crystal structure (±0.05 eV/atom)

Tl2MnH12S2O14
Space group P2_1/c (No. 14), 62 atoms in the conventional cell
Cell: a = 6.198 Å, b = 12.420 Å, c = 9.229 Å, β = 105.88 °
Mn ×2 at 0.5000 0.5000 0.5000
Tl ×4 at 0.8495 0.8511 0.6337
H ×4 at 0.8256 0.5936 0.7255
H ×4 at 0.5950 0.6258 0.7549
H ×4 at 0.4267 0.6026 0.2255
H ×4 at 0.4902 0.6930 0.3488
*/

a) I4mm, 42.5 Å³ per formula unit, energy above the lowest 3.2 kcal/mol; a = 3.919 Å, c = 5.540 Å
b) P4/nmm, 41.3 Å³ per formula unit, energy above the lowest 0.3 kcal/mol; a = 3.675 Å, c = 6.115 Å; origin choice 2
c) Pbcm, 41.9 Å³ per formula unit, energy above the lowest 0.0 kcal/mol; a = 6.066 Å, b = 5.515 Å, c = 5.005 Å
1) C2, 63.0 Å³ per formula unit, relative energy 0.0 kcal/mol; a = 9.497 Å, b = 5.475 Å, c = 5.789 Å, β = 123.1 °
2) R32, 63.0 Å³ per formula unit, relative energy 0.0 kcal/mol; a = 5.479 Å, c = 14.545 Å
3) R-3m, 76.6 Å³ per formula unit, relative energy 13.0 kcal/mol; a = 5.800 Å, c = 15.784 Å
Volume 146.6 Å³ per formula unit, formation energy -2.559 eV/atom
volume per formula unit (Å³): 175.9, 295.7, 342.4
A) P1, 101.7 Å³ per formula unit, energy above the lowest 32 meV/atom; a = 4.600 Å, b = 4.660 Å, c = 4.995 Å, α = 87.8 °, β = 71.9 °, γ = 89.2 °
B) P2_1/m, 97.1 Å³ per formula unit, energy above the lowest 0 meV/atom; a = 4.767 Å, b = 5.850 Å, c = 7.193 Å, β = 104.6 °